Thank you so much for your participation! I like the PDA on the guys belt. My partner likes two eyes better than one but the key is we want them fun but looking really smart and ready to go. The guy looks cool which is ok for one but we definitely want sharp - we want them to be a team of internet of smart buddies. This link is of a sleek guy: He needs more added like a face clothes etc but he seems internet savvy.
I like how he's leaning on the letters. I picture the Pixar opening and the 3D letters.
Thank you again - I'm really looking forward to more from you. You are on track!
I like this guy as he seems fun but he doesn't give me the confidence that a team of these guys are who I'd want my online marketing run by - he needs to seem smarter. With that said though he is happy and fun which we want. I really think you do amazing work and look forward to more from you. Thank you!
These entries are great. I really like #40 and #41. I'd like to see #41 with a different mouth and maybe without the glasses and some hip "social" clothes as a different look but you are right on with the character. Thank you!!!
The latest additions are great but they suddenly look like children. I think the freckles and lack of tie etc dropped their age way down. I also don't care for the mouth - it looks a little too much like a duck. I like the mouths of several characters up there - any of them that are just clean smiles. Finally, the shirt without pants also makes the character look like a baby so please add pants etc.
Thank you for the effort. We really appreciate it! Chuck
We still have you #1 and really like what you created. We just need a different mouth and clothes. In the tournament: your winning logo had three different guys around the business name. Get the right mouth and then we just need three different looks of that character around the name - leaning on it, sitting on it whatever like you did with #10.
We are really hopeful that you can modify your leading character and move forward. Thank you so much!
(numbers from a calculation from elsewhere)
'''
Crystal structures of AgGaS2 (computed, ±0.6 kcal/mol)

a) Cc, 84.8 Å³ per formula unit, relative energy 0.0 kcal/mol; a = 8.096 Å, b = 8.098 Å, c = 6.563 Å, β = 128.0 °
   Ga (0.006, 0.625, 0.994): 4 S at 2.28 Å
   Ag (0.005, 0.123, 0.994): 4 S at 2.54 Å
   S (0.111, 0.606, 0.743): 2 Ga at 2.28 Å, 2 Ag at 2.54 Å
   S (0.651, 0.355, 0.245): 2 Ga at 2.28 Å, 2 Ag at 2.54 Å
b) I-42d, 84.8 Å³ per formula unit, relative energy 0.0 kcal/mol; a = 5.730 Å, c = 10.334 Å
   Ga (0.000, 0.000, 0.500): 4 S at 2.28 Å
   Ag (0.500, 0.500, 0.500): 4 S at 2.54 Å
   S (0.250, 0.789, 0.375): 2 Ga at 2.28 Å, 2 Ag at 2.54 Å
c) R3m, 74.9 Å³ per formula unit, relative energy 15.2 kcal/mol; a = 3.551 Å, c = 20.580 Å
   Ga (0.333, 0.667, 0.668): 6 S at 2.40–2.50 Å
   Ag (0.000, 0.000, 0.846): 4 S at 2.40–2.71 Å
   S (0.000, 0.000, 0.729): 3 Ga at 2.40 Å, 1 Ag at 2.40 Å
   S (0.333, 0.667, 0.932): 3 Ga at 2.50 Å, 3 Ag at 2.71 Å


Crystal structures of AgGaP2Se6 (±6 kJ/mol)

1) Pbca, 252.3 Å³ per formula unit, energy above the lowest 0.0 kJ/mol
   Ga: 4 Se at 2.40–2.46 Å
   Ag: 4 Se at 2.58–2.95 Å
   P: 3 Se at 2.14–2.23 Å, 1 P at 2.27 Å
   Se: 1 P at 2.14–2.23 Å, 0 to 1 Ga at 2.40–2.46 Å, 0 to 2 Ag at 2.58–2.95 Å

2) P-31c, 230.8 Å³ per formula unit, energy above the lowest 6.2 kJ/mol
   Ga: 6 Se at 2.61 Å
   Ag: 6 Se at 2.84 Å
   P: 3 Se at 2.19 Å, 1 P at 2.22 Å
   Se: 1 P at 2.19 Å, 1 Ga at 2.61 Å, 1 Ag at 2.84 Å


Crystal structures of Ag3Ga (±7 meV/atom)

a) Pm-3m, 65.8 Å³ per formula unit, energy above the lowest 7 meV/atom; a = 4.036 Å
   Ga (0.000, 0.000, 0.000): 12 Ag at 2.85 Å
   Ag (0.500, 0.000, 0.500): 8 Ag at 2.85 Å, 4 Ga at 2.85 Å

b) P-6m2, 66.3 Å³ per formula unit, energy above the lowest 2 meV/atom; a = 2.901 Å, c = 9.096 Å
   Ga (0.333, 0.667, 0.500): 6 Ag at 2.77 Å, 6 Ga at 2.90 Å
   Ag (0.333, 0.667, 0.000): 12 Ag at 2.87–2.90 Å
   Ag (0.000, 0.000, 0.743): 3 Ga at 2.77 Å, 9 Ag at 2.87–2.90 Å

c) P6_3/mmc, 65.6 Å³ per formula unit, energy above the lowest 0 meV/atom; a = 5.722 Å, c = 4.631 Å
   Ga (0.667, 0.333, 0.250): 12 Ag at 2.84–2.86 Å
   Ag (0.336, 0.168, 0.750): 4 Ga at 2.84–2.86 Å, 8 Ag at 2.84–2.88 Å


K2AgGaM6 in Fm-3m (No. 225): M = F, Cl, Br and I (±0.7 kcal/mol per atom)

compound,a (Å),volume per formula unit (Å³),M–Ga distance (Å),energy of formation (kcal/mol)
K2AgGaF6,8.469,151.8,1.88,-618
K2AgGaCl6,9.999,249.9,2.35,-363
K2AgGaBr6,10.562,294.6,2.51,-282
K2AgGaI6,11.406,371.0,2.76,-196


Crystal structures of Li2AgGa (±3 kJ/mol)

A) F-43m, 60.2 Å³ per formula unit, energy above the lowest 0.0 kJ/mol
   Li: 4 Ga at 2.69 Å, 4 Li at 2.69 Å, 6 Ag at 3.11 Å
   Li: 4 Ag at 2.69 Å, 4 Li at 2.69 Å, 6 Ga at 3.11 Å
   Ga: 10 Li at 2.69–3.11 Å, 4 Ag at 2.69 Å
   Ag: 10 Li at 2.69–3.11 Å, 4 Ga at 2.69 Å

B) I4/mmm, 61.3 Å³ per formula unit, energy above the lowest 28.3 kJ/mol
   Li: 4 Ga at 2.78 Å, 4 Ag at 2.78 Å, 4 Li at 2.81 Å
   Ga: 8 Li at 2.78 Å, 4 Ag at 2.81 Å
   Ag: 8 Li at 2.78 Å, 4 Ga at 2.81 Å


Crystal structures of AgGaSnSe4 (±5 kJ/mol)

A) I-4, 182.9 Å³ per formula unit, relative energy 0.6 kJ/mol; a = 5.831 Å, c = 10.761 Å
   Ga (0.500, 0.500, 0.500): 4 Se at 2.42 Å
   Ag (0.500, 0.000, 0.750): 4 Se at 2.63 Å
   Sn (0.000, 0.500, 0.750): 4 Se at 2.53 Å
   Se (0.251, 0.266, 0.894): 1 Ga at 2.42 Å, 1 Sn at 2.53 Å, 1 Ag at 2.63 Å
B) I-4, 181.8 Å³ per formula unit, relative energy 0.0 kJ/mol; a = 5.803 Å, c = 10.796 Å
   Ga (0.000, 0.000, 0.500): 4 Se at 2.41 Å
   Ag (0.500, 0.500, 0.500): 4 Se at 2.63 Å
'''
For the three looks - he's what we are hoping for: 1. "Search" buddy - he's in charge of SEO etc - holding a magnifying glass, maybe glasses dressed regular like #63. 2. "Social" buddy - he's in charge of Social Media - he needs to be dressed really stylish and ideally juggling social media icons. See this photo as an example: 3. "Mobile" buddy - he's in charge of Mobile marketing & Apps - he needs to be dressed looking sharp holding a smart mobile phone.
Regarding #64 and #65 I don't care for the light around the magnifying glass. Can you take that away. Also, maybe it would look better if he was looking through the magnifying glass rather than holding it up. This may take care of the eyes and clarify that the item is a magnifying glass and not a popsicle or pacifier.
Regarding the new #66, really good!! Our only concern is that he looks too young. We need to keep these characters looking like adults, not kids. They are buddies but they are the experts that people are hiring online for the companies. Maybe if the hat goes away or anything else that you can think of to make him older.
Since you are working so hard... one idea to increase the age appearance of your characters could be to have one of them with some facial scruff and hair gel. It has to be sharp and cool looking though.
Pasted in at this point: a table of results
~~~
Relaxed crystal structure (calculated, ±0.03 eV per atom)

### SrGa2B2O7
Space group Cmcm (No. 63), 48 atoms in the conventional cell
Cell: a = 11.672 Å, b = 8.334 Å, c = 5.670 Å
Sr ×4 at 0.5000 0.8167 0.7500; neighbours 8 O at 2.58–3.11 Å
Ga ×8 at 0.7907 0.4151 0.2500; neighbours 4 O at 1.83–1.88 Å
B ×8 at 0.6092 0.4042 0.7500; neighbours 3 O at 1.35–1.39 Å
O ×4 at 0.5000 0.3366 0.7500; neighbours 2 B at 1.39 Å, 2 Sr at 3.11 Å
O ×8 at 0.8701 0.5000 0.5000; neighbours 2 Ga at 1.84 Å, 2 Sr at 2.58 Å
O ×8 at 0.6301 0.4344 0.2500; neighbours 1 B at 1.37 Å, 1 Ga at 1.88 Å, 1 Sr at 2.58 Å
O ×8 at 0.3001 0.3043 0.7500; neighbours 1 B at 1.35 Å, 1 Ga at 1.83 Å
Volume 137.9 Å³ per formula unit, formation energy -32.65 eV per formula unit

* * *

## Crystal structures (computed, from a machine-learned potential, ±3 kJ/mol per atom)

Sr3TiTa4O15
Space group Pc (No. 7), 46 atoms in the conventional cell
Cell: a = 3.906 Å, b = 12.442 Å, c = 12.454 Å, β = 90.23 °
Sr ×2; neighbours 12 O at 2.66–2.83 Å
Sr ×2; neighbours 11 O at 2.56–3.28 Å
Sr ×2; neighbours 11 O at 2.57–3.26 Å
Ta ×2; neighbours 6 O at 1.88–2.08 Å
Ta ×2; neighbours 6 O at 1.89–2.03 Å
Ta ×2; neighbours 6 O at 1.89–2.09 Å
Ta ×2; neighbours 6 O at 1.89–2.15 Å
Ti ×2; neighbours 6 O at 1.81–2.10 Å
O ×2; neighbours 1 Ta at 1.90 Å, 1 Ti at 2.00 Å, 2 Sr at 2.57–2.65 Å
O ×2; neighbours 2 Ta at 1.88–2.03 Å, 2 Sr at 3.22–3.28 Å
O ×2; neighbours 2 Ta at 1.96–1.98 Å, 2 Sr at 2.67–2.75 Å
O ×2; neighbours 2 Ta at 1.96 Å, 2 Sr at 2.70–2.74 Å
O ×2; neighbours 1 Ta at 1.89 Å, 1 Ti at 2.08 Å, 2 Sr at 2.66–2.74 Å
O ×2; neighbours 2 Ta at 1.94–2.09 Å, 2 Sr at 2.74–2.79 Å
O ×2; neighbours 1 Ti at 1.92 Å, 1 Ta at 2.05 Å, 4 Sr at 2.74–2.83 Å
O ×2; neighbours 2 Ta at 1.90–2.07 Å, 2 Sr at 2.66–2.68 Å
O ×2; neighbours 2 Ta at 1.89–2.02 Å, 2 Sr at 3.04–3.13 Å
O ×2; neighbours 1 Ti at 1.88 Å, 1 Ta at 2.15 Å, 4 Sr at 2.70–2.85 Å
O ×2; neighbours 2 Ta at 1.89–2.08 Å, 2 Sr at 2.66–2.69 Å
O ×2; neighbours 2 Ti at 1.81–2.10 Å, 3 Sr at 2.71–2.81 Å
O ×2; neighbours 2 Ta at 1.96 Å, 1 Sr at 2.66 Å
O ×2; neighbours 2 Ta at 1.96–2.01 Å, 2 Sr at 2.56–2.61 Å
O ×2; neighbours 2 Ta at 1.89–1.99 Å, 2 Sr at 3.17–3.26 Å
Volume 302.6 Å³ per formula unit, formation energy -7329 kJ/mol

---

Sr2TaVO6
Space group Fm-3m (No. 225), 40 atoms in the conventional cell
Cell: a = 7.902 Å
Sr ×8; neighbours 12 O at 2.79 Å
Ta ×4; neighbours 6 O at 1.97 Å
V ×4; neighbours 6 O at 1.98 Å
O ×24; neighbours 1 Ta at 1.97 Å, 1 V at 1.98 Å, 4 Sr at 2.79 Å
Volume 123.4 Å³ per formula unit, formation energy -3115 kJ/mol

---

Sr2YTaO6
Space group I4/m (No. 87), 20 atoms in the conventional cell
Cell: a = 5.770 Å, c = 8.383 Å
Sr ×4; neighbours 12 O at 2.60–3.30 Å
Y ×2; neighbours 6 O at 2.20–2.22 Å
Ta ×2; neighbours 6 O at 1.98 Å
O ×4; neighbours 1 Ta at 1.99 Å, 1 Y at 2.20 Å, 4 Sr at 2.89 Å
O ×8; neighbours 1 Ta at 1.98 Å, 1 Y at 2.22 Å, 4 Sr at 2.60–3.30 Å
Volume 139.5 Å³ per formula unit, formation energy -3397 kJ/mol


## Crystal structure (±0.7 kcal/mol per atom)

### Sr2CoTaO6
Space group Fm-3m (No. 225), 40 atoms in the conventional cell
Cell: a = 7.737 Å
Sr ×8 at 0.7500 0.7500 0.7500; neighbours 12 O at 2.74 Å
Ta ×4 at 0.0000 0.0000 0.0000; neighbours 6 O at 1.96 Å
Co ×4 at 0.0000 0.5000 0.0000; neighbours 6 O at 1.90 Å
O ×24 at 0.7461 0.0000 0.0000; neighbours 1 Co at 1.90 Å, 1 Ta at 1.96 Å, 4 Sr at 2.74 Å
Volume 115.8 Å³ per formula unit, formation energy -660 kcal/mol


## Sr2MnTaO6 polymorphs (±6 kJ/mol)
~~~
Thank you so much for keeping me at the 1st rank, Chuck! Please give me some time to do it since it needs time to do the changes. Please be patient and I will be back soon. I'm doing my best for you!
Thanks for the first update! Looking good! I like him except he still looks young and I don't know why?? Anything that can age the characters or at least keep them from looking like kids would be really great! Otherwise he's fantastic!!!
I like the character's clothes but maybe that's what's making him look too kid like. The link you gave is good. Anything like those should work. Maybe even a hat (non baseball cap) - some stylish thing... But thats just a thought - anything stylish. I'm thinking maybe the mobile guy has cool sunglasses on or something to show he's cool. Hope this helps a little.
For the Search guy, please take away the gold light around his magnifying glass and if possible in the end maybe he should be looking through it??
Then, just put these guys around block letters of the title.
It's 12:30am here so I'm getting off for a bit. Thank you for participating and putting so much into it. We really do appreciate your hard work. Thank you!!!
My partner was suggesting that the search guy wear clothes that somehow look like Google since his role is Google Search Engine Optimization. I don't know what that would look like or how it can be done but that was his request. Let me know.
The #81 is great for Mobile's cool look! He just needs some current clothes and be obviously holding an iPhone to represent Mobile.
As far as the actual text, "My Internet Buddies" I'm thinking: 1. it needs to be bigger so it's easily read on a business card 2. please don't put it all inside a square block. 3. I think Mobile could be leaning on it relaxed with his phone. 4. In small letters below, our subtitle is "Search - Social - Mobile & more..."
For Social, can we replace the Delicious cube with YouTube and is the Google+ logo just the G or G+ ?
Lastly, can we try a couple more layouts with the "My Internet Buddies" ? but perhaps block 3D letters or something... I'm really not sure but if you could try a couple things that you think look good, we'd really appreciate it!
Finally, we wanted to put, "Search - Social - Mobile & more..." or "Search - Social - Mobile and more..." as our small font subtitle under the "My Internet Buddies" big title. I think the names should probably be written in the order of the characters to make it more obvious but perhaps not.
One last item, my partner asked if we could see what search looked like without the glasses since he has the magnifying glass in front of one eye already. ?? Thank you!
I ranked #83 ahead of #86 not necessarily because I like the font better but because I can see the buddies better. I think the buddies get to small in #86. I know I asked for bigger letters before and now I see that makes the buddies too small. Thanks.
Very nice and thank you. We are deciding between #89 and #91.
My partner wants to know two things: - Can Social be standing on the letter in such a way that the word "Internet" is easily readable? (He feels some people may have a hard time reading the word with the way social covers a bit of the letters) - Can Search wear Google colors - that's blue, red, yellow, and green. So, we'd need to add yellow and green for the shoes/pants. (I don't know if that would look good or not).
My only request is to modify the right cube Social is judgling from the Delious logo to the YouTube logo.
Lastly, what is the procedure according to Logotournament to hire you for some additional work? We'd like to have a few more of these characters for various other services that we do (not for the logo). And perhaps some other things.
You are exceptionally talented and I've really enjoyed working with you on this. Thanks!
We promise we are done but we were hoping in addition to the above comment that we could see what it looked like with Search and Social on the left and Mobile on the right - it may be a good solution as well.